Daniel Phelps
Art & Design
Dimensional Interpretation: 3DTechnologies vs. Popular Culture
Technology will never succeed in recreating the richness that the five senses deliver our brain to interpret our world. The human race’s innate ability to capture an orthographic record of our experiences has progressed over the millennia in the pursuit of an image that represents the most accurate depiction available during that particular…
Augmented Intermediate Layers Demo
Conclusion of work at Oak Ridge National Laboratory on my research into transparent screens for Augmented Reality applications for the applied sciences. Presentation arranged for, and given to, the 80+ members of Visual Informatics for Science and Technology Advances (VISTA) Lab at ORNL. This work would become the basis for my MC and Ph.D work…
Peripheral Visions iPad Installation
This piece used a Jailbroken iPad and heavily modified Prezi presentation software. Prezi and automated hacking tools to morph the consumer software into an installation platform Hundreds of HQ scans and videos were “borrowed” from the NYPLibrary via pocket scanner over 3 months. Curated by Maria Antonella Pelizzari and with the help of curatorial assistants,…
The iPhoneoscope, Patent Application
https://www.youtube.com/watch?v=s1ECuy3TvfAhttps://www.youtube.com/watch?v=cigWAU-21Fg Patent PDF Download The significance of this attempt is most critical when judged against my professional growth. The iPhonoscope was the start of creating and employing new creative tools into all of my work. This project was founded under the idea that we would use our phones as 3D viewers and augmented displays. The…
# Crystal structure (computed, machine-learned potential, ±3 kJ/mol per atom)

Nd5As2ClO10
Space group C2/m (No. 12), 36 atoms in the conventional cell
Cell: a = 12.396 Å, b = 5.614 Å, c = 8.937 Å, β = 116.57 °
Nd ×4 at 0.4998 0.0000 0.7932
Nd ×4 at 0.2489 0.5000 0.6331
Nd ×2 at 0.0000 0.0000 0.5000
As ×4 at 0.7851 0.0000 0.1072
Cl ×2 at 0.5000 0.5000 0.0000
O ×8 at 0.3793 0.2468 0.5841
O ×8 at 0.8588 0.7650 0.2524
O ×4 at 0.6423 0.0000 0.1035
Volume 278.1 Å³ per formula unit, formation energy -5488 kJ/mol
Rapid Prototyping for NASA Competitions in Higher Education
Originally presented at the Construct3D Conference, Duke University. May 7th, 2017
Stereoscopic Video Rig
This 3D rig is the 3rd generation of mounts I have built for various cameras. It uses interchangeable cameras and custom mounts for a variety of uses. I currently have 2 HD cameras and 2 Standard definition cameras in this rig. It is upgradeable, so as new cameras are introduced, a simple mount can be…
Pasted in at this point: simulation data
____________
Lowest-energy products of mixtures of solids, 0 K (computed)

LuCl3 + Hf: no products of lower energy found
SnCl2 + CdCl2: no products of lower energy found
DyBr3 + Co: no products of lower energy found
3 BeCl2 + 2 Ac -> 3 Be + 2 AcCl3   −171 ± 5 kcal/mol
CeF3 + Ir: no products of lower energy found
GdCl3 + Tc: no products of lower energy found
NiTe + 2 K -> Ni + K2Te   −69 ± 4 kcal/mol
MnI2 + Rh: no products of lower energy found

* * *

LuCl3 + Os: no products of lower energy found

CsBr + Ir: no products of lower energy found

2 AlI3 + 3 Eu ⟶ 2 Al + 3 EuI2
Formation energies (eV): AlI3 -3.14; Eu 0.00; Al 0.00; EuI2 -5.78.
ΔE = 2×(0.00) + 3×(-5.78) − 2×(-3.14) − 3×(0.00) = -11.06 ± 0.2 eV

ThS2 + SnS2: no products of lower energy found

Bi2S3 + SnS: no products of lower energy found

H2S + RuS2: no products of lower energy found

Rh2Se3 + 6 Rb ⟶ 2 Rh + 3 Rb2Se
Formation energies (eV): Rh2Se3 -2.530; Rb 0.000; Rh 0.000; Rb2Se -3.748.
ΔE = 2×(0.000) + 3×(-3.748) − 1×(-2.530) − 6×(0.000) ≈ -8.71 ± 0.4 eV

MnF4 + 4 Ag ⟶ 2 Ag2F + MnF2
Formation energies (eV): MnF4 -11.490; Ag 0.000; Ag2F -2.217; MnF2 -8.967.
ΔE = 2×(-2.217) + 1×(-8.967) − 1×(-11.490) − 4×(0.000) ≈ -1.91 ± 0.18 eV

BeBr2 + HgBr2: no products of lower energy found

Nd2S3 + Li2S: no products of lower energy found
____________
MedizDroids Project
MedizDroids Project: Ultra-Low Cost, Low-Altitude, Affordable and Sustainable UAV Multicopter Drones For Mosquito Vector Control in Malaria Disease Management Management. IEEE Global Humanitarian Technology Journal 2014. (2014) Co-Author & Presenter. The goal of the MedizDroid Project is to research the affordable and sustainable use of aerial platforms (UAV, UAS, MAVs, drones, multi-copters and multi-rotors), briefly malaria mosquito…